Wednesday, September 12, 2012

The Twins Return to Preschool

Last week the twins had their first day of preschool.  They will be attending Monday, Wednesday and Friday each week, from 9-12.  They were so excited to start back in the 3s classroom this year.
Last year they cried during drop off for the first month or so, but this year there were no tears.  They were so excited after the end of their first day, and jabbered about all the fun they had the whole drive home.  Last year they couldn't converse so much.  It's amazing how much they grow from year to year. 

They have a really cool new classroom.  It has all these small rooms off the main room, and each cubby room has a theme to it.  There's a transportation room, a room with kitchen supplies, a reading room, etc.  I know they're going to have so much fun this year.  And I'll enjoy having free time again to get my runs in, especially now that it's too dark in the early mornings! 


Anonymous said...

What a great photo of their first day back to school. Such big smiles!

Barbara said...

How great that they loved it! It really is amazing the difference that a year can make.

The Cranky said...

How exciting for both them and you! Enjoy your runs Mom!

Heather said...

What a fun time for them! All the kids are back to school around here now as well. It doesn't seem possible that it is fall again! OK so technically it is still summer, but it certainly feels like fall up here :-)

Ellie said...

I love this picture of your twins - they look soooo happy to be back at school. A years makes a big difference at that age :))

Anonymous said...

Wow! The boys classroom sounds really wonderful. I am so glad they like school this year.

Anonymous said...

My granddaughter started pre-school last week and she just could not have looked any cuter wearing a backpack. LOL

Jill said...

They look so happy and so adorable!

Betty Manousos said...

oh my gosh!
these are the cutest little ones ever!!
love the photo:)


Buttons Thoughts said...

Oh I remember those days barely:)
They look so happy and do enjoy your free time. B

Pasted in at this point: numbers from a calculation
/*
CuSm3XS7 (P6_3), X = Si, Ge and Sn (computed, ±0.03 eV per atom)

compound,a (Å),c (Å),volume per formula unit (Å³),X–S distance (Å),formation energy from the elements (eV per formula unit)
CuSm3SiS7,9.990,5.665,244.8,2.09,-21.81
CuSm3GeS7,9.988,5.733,247.7,2.17,-20.68
CuSm3SnS7,9.948,5.969,255.8,2.34,-20.45
*/
(end of the data)

Sunnybrook Farm said...

A good pre-school really helps them get a head start on entering school. They pick up a lot of social skills as well as reading. You will eventually get used to the quiet though.

mail4rosey said...

Congrats to the little ones, and enjoy your running! :)

Grandma Bonnie said...

I sure do bet it is so awesome to have a few minutes to your self. I remember the feeling when I got all for children off to school at the same time. I was so lost. Thats when I decided to go back into teaching. I hope you have a great day.

Sandy said...

They are just adorable. I am sure you will take full advantage of the extra time you will have. It won't be long before they are in school full won't know what to do with yourself

An Apel a Day said...

That's great they love school. My boys are the same way.

They have each other, which makes them feel a little more secure I'm sure. My boys have gone to preschool with their cousins that are the same ages as they are.

Anonymous said...

I bet it felt great to watch them confidently begin their new school year.

TexWisGirl said...

glad they're excited! and yay for some free time for you!!!

Kim@stuffcould.... said...

So tears does mean they are growing up!

Tina Fariss Barbour said...

Such a sweet picture of the boys with their smiles and backpacks! Their classroom sounds cool and fun.

Enjoy your free time!

Sally said...

Awww, those little cuties! How sweet.

Does Pierce go the same school?

Unknown said...

Look at those big smiles! Their classroom sounds amazing!

Mixtures of solids and their lowest-energy products at 0 K (computed, machine-learned potential)

3 Rb2S + 2 La → 5 Rb + LaS + RbLaS2   -240 ± 40 kJ/mol
NiF2 + MoF6: no products of lower energy found
SrCl2 + Hg: no products of lower energy found
3 TcI4 + 4 La → 3 Tc + 4 LaI3   -2518 ± 40 kJ/mol
2 HF + CaF2 → CaH2F4   -32 ± 20 kJ/mol
3 CeF4 + Tb → 3 CeF3 + TbF3   -1114 ± 30 kJ/mol
HfF4 + Ni: no products of lower energy found
Cs2Se + Tb2Se3: no products of lower energy found

-----

## Crystal structure (calculated, ±0.03 eV/atom)

### Na2SeO2
Space group Fddd (No. 70), 80 atoms in the conventional cell, origin choice 2
Cell: a = 11.479 Å, b = 11.718 Å, c = 13.317 Å
Na ×32 at 0.7529 0.4912 0.9678; neighbours 2 O at 2.30–2.37 Å
Se ×16 at 0.7500 0.2500 0.0000; neighbours 2 O at 2.14 Å
O ×32 at 0.1896 0.6249 0.8955; neighbours 1 O at 1.48 Å, 1 Se at 2.14 Å, 2 Na at 2.30–2.37 Å
Volume 112.0 Å³ per formula unit, formation energy -0.823 eV/atom
-- end --

Mary said...

That's great they don't cry this year! They grow up so fast in a year.

Hope they have a great year :)

Gail Dixon said...

They're adorable!

renae said...

I am glad they are having an awesome experience at the start. Ya for some free time for you, too! Win Win!

Valerie Boersma said...

What a couple of cutie pies!! The ironic thing about kids is that the older they are on the first day of school, the less they cry but the more the parents do:) I can't believe Amy only has this year and then next and then she's college bound. I'll need tons of kleenex!

Marie said...

So glad there was no tears! It's great that you will have some time for you. My son loved preschool, probably because he's an only child and loved socializing. :) Adorable picture!

Out on the prairie said...

Fun times, it sounds as if they matured a lot from last year.Tough to let the go I bet, but nice to have some time for yourself.

Liz Mays said...

Yay for happy beginnings, and it does sound like a wonderful place where they attend!

Unrelated to the page above, a data listing:
+++
ZnWF5 polymorphs (calculated, ±7 meV/atom)

A) P2_1/c, 92.4 Å³ per formula unit, relative energy 14 meV/atom; a = 4.982 Å, b = 10.356 Å, c = 7.542 Å, β = 108.3 °
   Zn (0.519, 0.002, 0.225): 5 F at 1.91–2.20 Å
   W (0.098, 0.757, 0.370): 6 F at 2.02–2.09 Å
   F (0.430, 0.882, 0.400): 1 Zn at 1.96 Å, 1 W at 2.06 Å
   F (0.339, 0.600, 0.488): 2 Zn at 2.03–2.20 Å, 1 W at 2.06 Å
   F (0.127, 0.415, 0.244): 1 Zn at 1.93 Å, 1 W at 2.02 Å
   F (0.253, 0.141, 0.180): 1 Zn at 1.91 Å, 1 W at 2.05 Å
   F (0.129, 0.666, 0.130): 2 W at 2.08 Å

B) P-1, 94.5 Å³ per formula unit, relative energy 0 meV/atom; a = 5.222 Å, b = 5.433 Å, c = 7.526 Å, α = 69.3 °, β = 73.8 °, γ = 75.5 °
   Zn (0.522, 0.493, 0.271): 5 F at 1.91–2.20 Å
   W (0.000, 0.000, 0.000): 6 F at 2.04–2.09 Å
   W (0.000, 0.000, 0.500): 6 F at 2.04–2.08 Å
   F (0.137, 0.863, 0.758): 2 W at 2.08 Å
   F (0.707, 0.770, 0.642): 1 Zn at 1.91 Å, 1 W at 2.04 Å
   F (0.170, 0.327, 0.828): 1 Zn at 1.92 Å, 1 W at 2.04 Å
   F (0.651, 0.257, 0.941): 1 Zn at 1.97 Å, 1 W at 2.05 Å
   F (0.691, 0.309, 0.534): 2 Zn at 2.04–2.20 Å, 1 W at 2.05 Å


Ba2MgZnWO6 polymorphs (±1.7 kcal/mol)

1) P1, 198.4 Å³ per formula unit, energy above the lowest 26.8 kcal/mol
   Ba: 9 O at 2.66–3.60 Å
   Mg: 3 O at 1.93–1.95 Å
   Zn: 3 O at 1.88–1.91 Å
   W: 3 O at 1.77 Å
   O: 0 to 1 Zn at 1.88–1.91 Å, 0 to 1 Mg at 1.93–1.95 Å, 3 Ba at 2.66–3.60 Å, 0 to 1 W at 1.77 Å

2) Immm, 160.3 Å³ per formula unit, energy above the lowest 39.8 kcal/mol
   Ba: 12 O at 2.80–3.63 Å
   Mg: 4 O at 1.95 Å
   Zn: 4 O at 1.97 Å
   W: 6 O at 2.01–2.06 Å
   O: 0 to 1 Mg at 1.95 Å, 0 to 1 Zn at 1.97 Å, 1 W at 2.01–2.06 Å, 4 Ba at 2.80–3.63 Å

3) P1, 150.3 Å³ per formula unit, energy above the lowest 0.0 kcal/mol
   Ba: 11 O at 2.58–3.60 Å
   Mg: 5 O at 1.96–2.09 Å
   Zn: 5 O at 1.96–2.12 Å
   W: 6 O at 1.99–2.08 Å
   O: 0 to 1 Zn at 1.96–2.12 Å, 1 W at 1.99–2.08 Å, 0 to 1 Mg at 1.96–2.09 Å, 3 to 4 Ba at 2.58–3.60 Å


ZnWO4 polymorphs (±0.9 kcal/mol)

A) P2_1/c, 80.2 Å³ per formula unit, relative energy 13.0 kcal/mol
   Zn: 5 O at 1.95–2.13 Å
   W: 5 O at 1.75–2.05 Å
   O: 1 W at 1.77 Å, 1 Zn at 1.95 Å
   O: 1 W at 1.84 Å, 2 Zn at 1.98–2.08 Å
   O: 1 W at 1.75 Å, 1 Zn at 2.13 Å
   O: 2 W at 1.94–2.05 Å, 1 Zn at 2.02 Å

B) C2/c, 72.3 Å³ per formula unit, relative energy 8.0 kcal/mol
   Zn: 4 O at 1.97–1.99 Å
   W: 6 O at 1.77–2.20 Å
   O: 1 W at 1.77 Å, 1 Zn at 1.97 Å
   O: 2 W at 1.90–2.20 Å, 1 Zn at 1.99 Å

C) P2/c, 65.4 Å³ per formula unit, relative energy 0.0 kcal/mol
   Zn: 6 O at 2.02–2.22 Å
   W: 6 O at 1.78–2.13 Å
   O: 2 W at 1.90–2.13 Å, 1 Zn at 2.02 Å
   O: 1 W at 1.78 Å, 2 Zn at 2.08–2.22 Å

D) P2_1/c, 79.8 Å³ per formula unit, relative energy 13.0 kcal/mol
   Zn: 5 O at 1.95–2.14 Å
   W: 5 O at 1.75–2.05 Å
   O: 1 W at 1.77 Å, 1 Zn at 1.95 Å
   O: 1 W at 1.84 Å, 2 Zn at 1.98–2.08 Å
   O: 2 W at 1.94–2.05 Å, 1 Zn at 2.02 Å
   O: 1 W at 1.75 Å, 1 Zn at 2.14 Å


Mg14WZn polymorphs (±7 meV/atom)

a) P-6m2, 332.6 Å³ per formula unit, relative energy 0 meV/atom; a = 6.215 Å, c = 9.944 Å
   Mg: 10 to 12 Mg at 2.96–3.25 Å, 0 to 2 Zn at 3.06–3.11 Å, 0 to 2 W at 2.98–3.11 Å
   Zn: 12 Mg at 3.06–3.11 Å
   W: 12 Mg at 2.98–3.11 Å
b) Amm2, 333.6 Å³ per formula unit, relative energy 3 meV/atom; a = 10.018 Å, b = 6.190 Å, c = 10.759 Å
   Mg: 8 to 12 Mg at 2.99–3.23 Å, 0 to 2 W at 2.92–3.14 Å, 0 to 2 Zn at 2.95–3.14 Å
   Zn: 10 Mg at 2.95–3.14 Å, 2 W at 3.09 Å
   W: 10 Mg at 2.92–3.14 Å, 2 Zn at 3.09 Å


Relaxed crystal structure (±3 kJ/mol per atom)
+++
The page goes on here.

Anonymous said...

awww hope they had a great day!

Unknown said...

Oh Lisa, they are so cute! I am so happy for you and them! They really grew up quickly! You must be so proud Mom!

Don said...

It's funny how quickly they get adjusted to their new adventures. Glad to see they're enjoying it. Hopefully the smiles will keep coming.

Michelle said...

Yea for them AND for you! A little free time for the mom is always nice.

Tiggeriffic said...

They have grown up so big.. So glad they are happily going to pre-school this year with no tears.. Less stress for you.
The free time you will be having well be a blessing for you.. Do whatever your heart desires..
Have fun~! ta ta for now from Iowa:)

Mary said...

They are so lucky to have a great little fun!

Eat To Live said...

They sure do look excited don't they. Very cute Lisa!!

Irish Italian Blessings said...

Aww love this photo!! THey are seriously too cute.

Chatty Crone said...

Oh my goodness the boys are so cute - good luck in school!

jp@A Green Ridge said...

It is so nice to know there's no tears at drop makes for a more pleasant tiem for YOU!...:)JP

Unknown said...

So fun! I can't wait for thos days! Have a wonderful weekend!

Becky Jane said...

Sounds like they go to a really fun preschool. Time for mama is so precious!

Debby@Just Breathe said...

That is so good for them. They look so cute. I have laugh at my blogging friends children because they always have the biggest cheesy grins on their faces!